Wednesday, February 13, 2013

Making Time to Read

It is no secret that parents and kids live very busy lives outside of school. We all have a million things to do and it's hard to fit in everything that needs to be done in a day, but it is so important that we are making time to read outside of school! Click here to read some of the reasons that reading is so beneficial.

We have set a goal as a class is to read at least 20 minutes each day for at least five days a week. That is a goal of 100 minutes a week. Starting next week, I will be requiring,as part of homework, that we are reading 20 minutes a night. I will be sending home a reading log on Friday that will be due the following Friday. This will give students the opportunity to read over the weekend when their schedule is a little more flexible. This reading log will count as a weekly homework grade. I appreciate your help in encouraging your child to read!

The grade scale for the Reading Log Homework Grade will be as follows:
100 minutes of reading-A
80 minutes of reading- B
60 minutes of reading- C
40 minutes of reading- D
anything below 40 - F

Unrelated to the article above, simulation data:
Solid-state reactions, energies at 0 K (calculated)

3 K2O + 2 LuBr3 -> 6 KBr + Lu2O3   -1652 ± 30 kJ/mol
2 MgS + HfSe2 -> 2 MgSe + HfS2   16 ± 20 kJ/mol
La2S3 + Lu2O3 -> La2O3 + Lu2S3   199 ± 20 kJ/mol
The article goes on here.

Here's a poem that I found about reading 20 minutes a day that I really liked!

Read to your children
Twenty minutes a day;
You have the time,
And so do they.
Read while the laundry is in the machine;
Read while dinner cooks;
Tuck a child in the crook of your arm
And reach for the library books.
Hide the remote,
Let the computer games cool,
For one day your child will be off to school;
Remedial? Gifted? You have the choice.
Let them hear their first tales,
In the sound of your voice.
Read in the morning,
Read over noon,
Read by the light of
Goodnight Moon.
Turn the pages together,
Sitting close as you'll fit,
'Till a small voice beside you says,
“Hey, don't quit.”

Tuesday, January 15, 2013

Homework, Division and Reading

Our brains are full of information in A106! We are learning so much and we are learning at an extremely rapid rate. It is necessary that we keep up this rate so that we are prepared for fourth grade and for the NJ ASK. That being said, it is VERY important that we are doing our homework EACH and EVERY night. It is also important that we are reading on a daily basis.

It is also very important that students are completing their homework independently. I encourage each of you to help your child with their homework, however I use math homework assignments to gauge your child's level of understanding for the topic. I then put the students into math groups according to how well they are performing on their homework. Therefore, if a homework assignment is turned in and the child receives a 100%, I will assume that they understand the topic at hand and place them in a challenging math group. While it is good to be challenged, if your student is not understanding the basic concept, he/she needs to be in a group where they can receive the additional support he/she needs. The same goes for Reading and Language Arts homework. The students need to be held accountable for creating their own sentences and answering their own questions. This will help us to become more independent thinkers and mature learners.

Tomorrow I will be sending home the log in for Pearson Success Net,which is our Math program. Logging in will allow you to view the student's text book, take practice quizzes, play games and watch the videos we watch in class. This should be helpful in helping your student with their Math without becoming frustrated and just giving them the answer. Check out Pearson by clicking on the picture below:

We are also going to be using a new online program called Book Adventure. Book Adventure is a free, web-based reading motivation program that encourages children to read great books, take quizzes and win prizes. Book Adventure not only rewards children for reading, but also enables parents and teachers to track  a child's progress and help develop his/her love of reading. I will also be sending home information about accessing Book Adventure tomorrow. You can browse the website for now at

As always, I appreciate all your help and support! If you have any questions at all feel free to contact me at anytime at!

Monday, January 7, 2013

New Year, New Us!

Sheesh! My new year's resolution really should be to update the blog more! I haven't posted in almost a month. We were just so busy with the holiday concert, winter break, parties, etc. I promise to be back on track.

The next few months are very important in third grade. In the next few months, we don't have many days off of school or many interruptions. This means we will be working very hard to learn, learn, learn! The NJ ASK will be here before we know it and we need to make sure we can read those long passages, write well developed essays and solve tricky math problems.

Here's what's going on this week:

Reading- We are reading,The Stories Julian Tells, a realistic non-fiction story about a boy who finds an unlikely friend.
Language Arts- Spelling Words with the "ar" pattern, linking verbs, verbs that tell about the past
Writing-We are beginning our informative essay about The Planets
Math- We are beginning DIVISION!! It is now more important than ever that we have those multiplication facts memorized! If our multiplication facts aren't memorized, we are taking a very long time to divide.
Science- Continuing objects in the sky including a visit to the star lab on Tuesday 1/8/13!!
Social Studies- Geography of the United States

I will update with more details soon! As always, please contact me at ANY time if you have any questions, comments or concerns.

Saturday, December 8, 2012

Busy as a bee

We have been so busy, busy BUSY in A106! In the past week and a half, we been studying more multiplication facts, learning all about the solar system and the planets, recognizing common and proper nouns, creating our own similes and metaphors, blogging, reading new exciting stories, learning about onomatopoeia and much, much more! Whew! I'm tired from just typing the list! :)

The week ahead will continue to be busy! We have chorus practice on Monday and Tuesday afternoon to prepare for the concert. Then Wednesday at 10AM we are performing the Winter Concert for the entire school. On Wednesday afternoon at 1:30-2:00, we will be visiting the school Holiday Bazaar. Finally, the big show will be on Wednesday night at 7:00pm!

Here's a sneak peek into what has been going on in our class!
7 x 7 roaches on a vine, yucky and scary all 49!

putting the roaches EVERYWHERE even in Kyra's hair!

They look happy to be covered in roaches!

Emily covered in roaches! We had to be extra careful so that the  roaches didn't slip down into her cast! :)

Before we begin the activity, we put the manipulatives in an array so we make sure we understanding the multiplication problem!

8 x 8, clips fell on the floor, pick them up, all 64!!!

3 x 6, pick up 18 sticks

I just love these pictures with the roaches!

6 x 6, 36 lollipops licks! I'm pretty sure this was everyone's favorite!

How to Blow a Bubble writing

3 x 8, 24 horseflies on my plate

Kanye thinks the horseflies look delicious! 

Wednesday, November 28, 2012

Rhymes and Times

Everybody knows that Miss McLoone LOVES a good rhyme/rap that can help us learn. I am always trying to find a rhyme or a song to make learning more exciting. That's why when the other third grade teachers introduced "Rhymes and Times" to me, I knew it would be a hit in our class!
3 X 4 = 12 knocks on the door
This week we have already learned the 0's,1's,2's and 5's times tables. We have also learned rhymes to help us memorize some tricky facts such as 3x4 and 6x7. Here are some pictures of us in action. We are having so much fun learning multiplication! Please practice with your child at home nightly. We are moving very quickly and it essential that we know these facts very well!
3 X 4= 12 knocks on the door
6 X 7, rings are new, shiny and bright ALL 42!!

Thursday, November 22, 2012


I hope all of my students and their families are having a great Thanksgiving! Don't forget to enjoy your family and all that delicious food. Hopefully, in between all of that turkey, cranberries and pumpkin pie, we are squeezing in some learning! :) Don't forget to share your Thanksgiving story bracelet with your friends and family.

The Thanksgiving Break SumDog Competition is officially underway! I'm so proud of you all for working so hard and really trying to master those math facts. Don't forget the winner will get a special prize! I updated the competition to be a little more challenging. I added multiplication and some harder addition and subtraction problems. Remember, being challenged pushes us to learn.

Don't forget about completing your test prep poster for Ms.Culp. The directions are to decorate the poster in any way you would like to help you remember what is important when it comes to NJ ASK. Ms.Culp is picking the best decorated poster!

The past couple weeks have been so busy with Parent/Teacher Conferences, half days, and end of the marking period days. I'm certainly happy to get back to a regular week next week! Here are a few pictures of things that have been happening in our classroom.
Kyra and her mom reading to the class! Thank you!!

Dylan being Dylan on his birthday!! Thanks for the cupcakes, Dylan!

Ready for Parent/Teacher conferences!

Working hard!

Emily typing her spelling words.

Mackenzie and Kyra partner reading.

listening to reading!

Next week we are starting Rhymes and Times to help us with our multiplication and we are really going to be focusing on our writing skills. We will also be reading Wild Shots, They're My Life!  See you all on Monday!

Monday, November 12, 2012

Finally a whole week!!

Unrelated to the piece above, numbers from a calculation:
<<<
Crystal structures (computed, machine-learned potential, ±0.05 eV per atom)

### TbAu
Space group Cmcm (No. 63), 8 atoms in the conventional cell
Cell: a = 3.714 Å, b = 10.947 Å, c = 4.598 Å
Tb ×4 at 0.5000 0.6403 0.2500; neighbours 7 Au at 3.00–3.09 Å, 10 Tb at 3.71–4.60 Å
Au ×4 at 0.5000 0.9147 0.2500; neighbours 2 Au at 2.96 Å, 7 Tb at 3.00–3.09 Å
Volume 46.7 Å³ per formula unit, formation energy -1.68 eV per formula unit

### Tb2Au
Space group Pnma (No. 62), 12 atoms in the conventional cell
Cell: a = 7.028 Å, b = 4.896 Å, c = 8.927 Å
Tb ×4 at 0.3461 0.7500 0.4198; neighbours 4 Au at 2.91–3.02 Å, 10 Tb at 3.43–4.64 Å
Tb ×4 at 0.9861 0.7500 0.6796; neighbours 5 Au at 2.96–3.58 Å, 10 Tb at 3.43–4.04 Å
Au ×4 at 0.7587 0.7500 0.4000; neighbours 9 Tb at 2.91–3.58 Å
Volume 76.8 Å³ per formula unit, formation energy -1.81 eV per formula unit


Crystal structures (±1.2 kcal/mol per atom)

Tb3Au5Zn
Space group Cmcm (No. 63), 72 atoms in the conventional cell
Cell: a = 7.381 Å, b = 14.869 Å, c = 13.276 Å
Tb ×4 at 0.5000 0.0732 0.2500; neighbours 10 Au at 2.93–3.30 Å, 1 Zn at 3.07 Å, 6 Tb at 3.90–4.03 Å
Tb ×4 at 0.0000 0.1777 0.2500; neighbours 10 Au at 2.92–3.34 Å, 1 Zn at 3.15 Å, 6 Tb at 3.88–4.04 Å
Tb ×8 at 0.5000 0.3693 0.4623; neighbours 10 Au at 2.90–3.62 Å, 2 Zn at 3.12–3.16 Å, 5 Tb at 3.70–4.01 Å
Tb ×8 at 0.5000 0.1181 0.9509; neighbours 10 Au at 2.96–3.31 Å, 7 Tb at 3.70–4.04 Å
Zn ×4 at 0.5000 0.2795 0.2500; neighbours 6 Au at 2.67 Å, 1 Zn at 2.77 Å, 3 Tb at 3.07–3.12 Å
Zn ×4 at 0.5000 0.4658 0.2500; neighbours 6 Au at 2.65 Å, 1 Zn at 2.77 Å, 3 Tb at 3.15 Å
Au ×8 at 0.1913 0.3727 0.2500; neighbours 2 Zn at 2.67 Å, 5 Au at 2.82–3.11 Å, 6 Tb at 3.02–3.62 Å
Au ×16 at 0.2848 0.2169 0.3968; neighbours 1 Zn at 2.68 Å, 4 Au at 2.86–3.18 Å, 6 Tb at 2.90–3.31 Å
Au ×16 at 0.2150 0.0277 0.3944; neighbours 1 Zn at 2.65 Å, 4 Au at 2.86–3.17 Å, 6 Tb at 2.91–3.34 Å
Volume 182.1 Å³ per formula unit, formation energy -163 kcal/mol

Sb2ClF17
Space group P2_1/c (No. 14), 80 atoms in the conventional cell
Cell: a = 11.773 Å, b = 8.293 Å, c = 15.610 Å, β = 130.56 °
Sb ×4 at 0.4669 0.5251 0.1564; neighbours 6 F at 1.86–2.03 Å
Sb ×4 at 0.0814 0.5093 0.8572; neighbours 6 F at 1.86–2.04 Å
Cl ×2 at 0.5000 0.5000 0.5000; neighbours 6 F at 1.55 Å
Cl ×2 at 0.0000 0.5000 0.5000; neighbours 6 F at 1.55 Å
F ×4 at 0.0712 0.2968 0.8905; neighbours 1 Sb at 1.86 Å
F ×4 at 0.8783 0.5332 0.7364; neighbours 1 Sb at 1.86 Å
F ×4 at 0.3047 0.4815 0.9891; neighbours 2 Sb at 2.03 Å
F ×4 at 0.1343 0.7174 0.8500; neighbours 1 Sb at 1.86 Å
F ×4 at 0.1245 0.4373 0.7683; neighbours 1 Sb at 1.86 Å
F ×4 at 0.6163 0.5606 0.3103; neighbours 1 Sb at 1.86 Å
F ×4 at 0.0672 0.5821 0.9624; neighbours 1 Sb at 1.86 Å
F ×4 at 0.3846 0.6376 0.4549; neighbours 1 Cl at 1.55 Å
F ×4 at 0.5581 0.5289 0.6208; neighbours 1 Cl at 1.55 Å
F ×4 at 0.6163 0.6225 0.5221; neighbours 1 Cl at 1.55 Å
F ×4 at 0.0942 0.5203 0.4634; neighbours 1 Cl at 1.55 Å
F ×4 at 0.1124 0.6084 0.6040; neighbours 1 Cl at 1.55 Å
F ×4 at 0.9073 0.6509 0.4302; neighbours 1 Cl at 1.55 Å
F ×4 at 0.3670 0.7184 0.1279; neighbours 1 Sb at 1.86 Å
F ×4 at 0.5463 0.3297 0.1579; neighbours 1 Sb at 1.86 Å
F ×4 at 0.3439 0.4187 0.1735; neighbours 1 Sb at 1.86 Å
F ×4 at 0.5676 0.6281 0.1168; neighbours 1 Sb at 1.86 Å
Volume 289.5 Å³ per formula unit, formation energy -740 kcal/mol


Polymorphs of Tb5Au2Bi (±5 kJ/mol)

A) C2/c, 221.2 Å³ per formula unit, energy above the lowest 201.1 kJ/mol
>>>

Let me just start by saying, I am SO happy that we finally have a full week of school!!  Because there are only two full weeks of school in the entire month of November, we will be working really hard this week. We want to squeeze in as much learning as possible!

I am also excited for Parent/Teacher conferences this week! I can't wait to meet with all of the parents and tell them about all the exciting things your child/children have been doing in school. Please contact me as soon as possible, if you are unsure of your conference time or if you need to reschedule!

Today we started our Star Student of the Week program with Kyra! Kyra brought in an awesome poster for us to display. She even put little stars on the poster that light up!! All of the kids in our class thought that was really cool.

HOMEWORK UPDATE: I really liked doing the "Book Bag" program however, we were having problems with books getting lost or destroyed. Rather than running the risk of ruining all of our classroom books, I set up new homework pages that go along with the Harcourt Story of the week .This will help us still make deeper connections with books and we will also do better on our Reading Comprehension tests! Basically, it's a win-win situation!!

Have a great week!
-Miss McLoone